Personality traits English pronunciation?


Perhaps one person around you has a very beautiful English pronunciation and is at a level that makes you think, "It's like a native speaker!"
Certainly, it would be cool if you could speak English fluently and with pronunciation like a native English speaker, and communication would be smooth.
This time, I would like to focus on people who are good at pronouncing English, and list some typical ones as their characteristics. This is a must-see for anyone interested in correcting English pronunciation. Please read it to the end!

Three characteristics of people who are good at English pronunciation

Even if you train your English pronunciation in the right way, there are still individual differences in the speed of improvement. Here, I will explain three characteristics that are common to people who are particularly good at English pronunciation.
If you try to change your daily life by referring to these three characteristics, your progress may be much faster!

Features (1) Interested in people

It is very important to increase the amount of output. If you get better pronunciation with the right training, you will improve faster if you have more opportunities to speak and practice more.
People who are interested in people naturally ask more questions to people. The amount of conversation naturally increases because I want to know questions that I wouldn't ask if I'm not interested in people.
Those who are interested in people will have more opportunities to increase the amount of output and practice the pronunciation methods they have learned!

Feature (2) Not afraid of mistakes

Even if pronunciation correction is done with effective training, sometimes I feel uneasy, "Is this pronunciation wrong?" However, at this time, it makes a big difference whether it says "Let's say it for the time being!" Or "If you make a mistake, it's embarrassing, so let's stop."
Those who are not afraid of making mistakes will continue talking even if they are not confident. If the pronunciation is wrong here, it will not be understood or will be pointed out. However, it has the great advantage of being able to notice mistakes and make improvements.

[simulation data, not part of this text]
/*
# Crystal structure (computed, ±1.2 kcal/mol per atom)

### Ho3Ni6Al2
Space group Im-3m (No. 229), 44 atoms in the conventional cell
Cell: a = 8.846 Å
Ho ×12; neighbours 8 Ni at 2.77–2.99 Å, 4 Al at 3.15 Å, 5 Ho at 3.64–3.70 Å
Al ×8; neighbours 6 Ni at 2.45 Å, 6 Ho at 3.15 Å
Ni ×24; neighbours 2 Al at 2.45 Å, 6 Ni at 2.55–2.92 Å, 4 Ho at 2.77–2.99 Å
Volume 173.0 Å³ per formula unit, formation energy -144 kcal/mol
Same arrangement of atoms: Gd3Ni6Ga2, Lu3Ni6Si2, Gd3Ni6Si2, Er3Ni6Al2

# Crystal structures (±0.05 eV/atom)

### Ho4Al2O9
Space group P2_1/c (No. 14), 60 atoms in the conventional cell
Cell: a = 7.338 Å, b = 10.414 Å, c = 11.086 Å, β = 108.52 °
Ho ×4 at 0.5235 0.5956 0.8063
Ho ×4 at 0.0240 0.6103 0.7852
Ho ×4 at 0.1607 0.3724 0.5617
Ho ×4 at 0.3374 0.8792 0.9154
Al ×4 at 0.1542 0.8228 0.6139
Al ×4 at 0.7167 0.8206 0.6275
O ×4 at 0.5737 0.7350 0.9800
O ×4 at 0.1372 0.7315 0.9618
O ×4 at 0.1957 0.9826 0.6612
O ×4 at 0.4220 0.5061 0.6066
O ×4 at 0.2896 0.7370 0.7478
O ×4 at 0.7309 0.7388 0.7689
O ×4 at 0.0666 0.2607 0.8838
O ×4 at 0.2885 0.4838 0.8469
O ×4 at 0.0636 0.9925 0.8920
Volume 200.8 Å³ per formula unit, formation energy -3.779 eV/atom

### HoPdAl
Space group Pnma (No. 62), 12 atoms in the conventional cell
Cell: a = 6.828 Å, b = 4.374 Å, c = 7.715 Å
Ho ×4 at 0.0309 0.7500 0.1812
Al ×4 at 0.1450 0.7500 0.5632
Pd ×4 at 0.2720 0.7500 0.8827
Volume 57.6 Å³ per formula unit, formation energy -0.930 eV/atom

### Ho4Pd9Al24
Space group P-1 (No. 2), 37 atoms in the conventional cell
Cell: a = 7.468 Å, b = 7.468 Å, c = 13.054 Å, α = 84.53 °, β = 79.03 °, γ = 60.14 °
Ho ×2 at 0.4374 0.1678 0.1919
Ho ×2 at 0.7681 0.4991 0.1920
Al ×2 at 0.4826 0.8336 0.0553
Al ×2 at 0.0205 0.8333 0.4387
Al ×2 at 0.3533 0.1665 0.4407
Al ×2 at 0.6170 0.1656 0.6694
Al ×2 at 0.0561 0.5060 0.3303
Al ×2 at 0.7299 0.1603 0.3311
Al ×2 at 0.1481 0.4989 0.0554
Al ×2 at 0.8163 0.1682 0.0468
Al ×2 at 0.3133 0.5001 0.5592
Al ×2 at 0.1031 0.1643 0.8164
Al ×2 at 0.3093 0.6292 0.1848
Al ×2 at 0.1033 0.0427 0.1837
Pd ×2 at 0.3873 0.4923 0.3617
Pd ×2 at 0.1713 0.1714 1.0000
Pd ×2 at 0.2948 0.1671 0.6382
Pd ×2 at 0.0464 0.1743 0.3621
Pd ×1 at 0.5000 0.5000 0.0000
Volume 619.9 Å³ per formula unit, formation energy -0.754 eV/atom

### Ho4Pt9Al24
Space group P-1 (No. 2), 37 atoms in the conventional cell
Cell: a = 7.457 Å, b = 7.459 Å, c = 13.029 Å, α = 79.04 °, β = 84.53 °, γ = 60.12 °
Ho ×2 at 0.8321 0.5628 0.8076
Ho ×2 at 0.5007 0.2323 0.8076
Al ×2 at 0.1663 0.5175 0.9446
Al ×2 at 0.1674 0.9793 0.5611
Al ×2 at 0.8335 0.6470 0.5585
Al ×2 at 0.8343 0.3829 0.3306
Al ×2 at 0.4941 0.9442 0.6695
Al ×2 at 0.8395 0.2707 0.6684
Al ×2 at 0.5011 0.8520 0.9445
Al ×2 at 0.8318 0.1838 0.9528
Al ×2 at 0.5005 0.6859 0.4415
Al ×2 at 0.8359 0.8977 0.1830
Al ×2 at 0.3699 0.6914 0.8157
Al ×2 at 0.9579 0.8969 0.8165
Pt ×2 at 0.5082 0.6122 0.6391
Pt ×2 at 0.8286 0.8286 0.9999
Pt ×2 at 0.8331 0.7049 0.3609
Pt ×2 at 0.8255 0.9540 0.6377
Pt ×1 at 0.5000 0.5000 0.0000
Volume 616.9 Å³ per formula unit, formation energy -0.940 eV/atom

### HoRe2Al10
Space group Cmcm (No. 63), 156 atoms in the conventional cell
Cell: a = 9.256 Å, b = 10.266 Å, c = 26.823 Å
Ho ×8 at 0.0000 0.6255 0.0843
Ho ×4 at 0.0000 0.8824 0.2500
Al ×8 at 0.0000 0.9050 0.1331
Al ×8 at 0.7892 0.1112 0.2500
Al ×8 at 0.0000 0.6259 0.6450
Al ×8 at 0.0000 0.1299 0.1783
Al ×16 at 0.8493 0.1224 0.0809
Al ×8 at 0.3496 0.8866 0.2500
Al ×8 at 0.0000 0.8790 0.0218
Al ×16 at 0.2182 0.7524 0.1712
Al ×8 at 0.0000 0.5911 0.1996
*/

Feature (3) I like talking

The more you like to talk, the more naturally the amount of output will increase. People who have a lot of things to tell and want the other person to know more about themselves tend to improve their pronunciation faster.
On the other hand, even if you train properly in pronunciation correction, if you do not have the opportunity to speak with people in almost English, you will not have the opportunity to show off the pronunciation you have acquired, and your progress will tend to slow down.

Major premise: If you want to correct English pronunciation, you need to choose the right method

Next comes calculated results. The text continues afterwards.
~~~
# Crystal structures (calculated, ±0.05 eV/atom)

PtH18C6PS3ClF6
Space group P2_1/c (No. 14), 144 atoms in the conventional cell
Cell: a = 8.432 Å, b = 23.435 Å, c = 8.023 Å, β = 106.11 °
P ×4 at 0.4398 0.6656 0.4930
H ×4 at 0.8230 0.5174 0.5124
H ×4 at 0.6558 0.4709 0.5093
H ×4 at 0.6364 0.5468 0.5399
H ×4 at 0.6407 0.4830 0.9880
H ×4 at 0.5340 0.5293 0.8147
H ×4 at 0.5473 0.4542 0.7779
H ×4 at 0.3433 0.6317 0.0936
H ×4 at 0.3032 0.6418 0.8633
H ×4 at 0.3442 0.7017 0.0088
H ×4 at 0.9473 0.5661 0.3187
H ×4 at 0.0009 0.6382 0.2893
H ×4 at 0.8233 0.6226 0.3642
H ×4 at 0.6184 0.6822 0.9044
H ×4 at 0.6373 0.6870 0.1316
H ×4 at 0.8074 0.7058 0.0516
H ×4 at 0.8812 0.7162 0.7455
H ×4 at 0.0809 0.7499 0.8007
H ×4 at 0.0454 0.6867 0.6714
Pt ×4 at 0.9343 0.5837 0.8926
C ×4 at 0.7182 0.5101 0.5633
C ×4 at 0.6096 0.4912 0.8493
C ×4 at 0.2904 0.6594 0.9840
C ×4 at 0.8994 0.6088 0.2821
C ×4 at 0.7014 0.6777 0.0341
C ×4 at 0.0139 0.7097 0.7756
S ×4 at 0.8002 0.4990 0.7931
S ×4 at 0.7667 0.6045 0.0638
S ×4 at 0.0760 0.6680 0.9715
Cl ×4 at 0.1060 0.5571 0.7253
F ×4 at 0.5683 0.6364 0.4018
F ×4 at 0.4819 0.6167 0.6404
F ×4 at 0.3996 0.7138 0.3464
F ×4 at 0.3110 0.6937 0.5822
F ×4 at 0.5864 0.7041 0.6100
F ×4 at 0.2956 0.6259 0.3756
Volume 380.8 Å³ per formula unit, formation energy -0.765 eV/atom

RbLiH4N2
Space group Pnma (No. 62), 32 atoms in the conventional cell
Cell: a = 7.648 Å, b = 3.792 Å, c = 11.428 Å
Rb ×4 at 0.8721 0.7500 0.7594
Li ×4 at 0.6160 0.7500 0.4991
H ×4 at 0.8754 0.7500 0.1795
H ×4 at 0.7568 0.7500 0.0640
H ×8 at 0.9059 0.9579 0.4277
N ×4 at 0.8844 0.7500 0.0903
N ×4 at 0.8421 0.7500 0.3898
Volume 82.9 Å³ per formula unit, formation energy -0.473 eV/atom

FeNbO4
Space group C2/m (No. 12), 24 atoms in the conventional cell
Cell: a = 12.484 Å, b = 3.824 Å, c = 6.644 Å, β = 107.55 °
Nb ×4 at 0.8971 0.0000 0.2730
Fe ×4 at 0.8007 0.0000 0.6881
O ×4 at 0.7426 0.0000 0.3524
O ×4 at 0.6347 0.0000 0.6986
O ×4 at 0.9454 0.0000 0.6342
O ×4 at 0.8625 0.0000 0.9907
Volume 75.6 Å³ per formula unit, formation energy -2.376 eV/atom

NbCrP
Space group Pnma (No. 62), 12 atoms in the conventional cell
Cell: a = 6.243 Å, b = 3.517 Å, c = 7.372 Å
Nb ×4 at 0.5325 0.2500 0.8286
Cr ×4 at 0.3584 0.7500 0.5584
P ×4 at 0.2671 0.2500 0.3663
Volume 40.5 Å³ per formula unit, formation energy -0.790 eV/atom


# Crystal structure (±0.03 eV/atom)

### K2PO3F
Space group Pnma (No. 62), 28 atoms in the conventional cell
Cell: a = 7.508 Å, b = 5.919 Å, c = 9.995 Å
K ×4; neighbours 6 O at 2.65–2.92 Å, 3 F at 2.74–3.42 Å
K ×4; neighbours 1 F at 2.63 Å, 9 O at 2.88–3.51 Å
P ×4; neighbours 3 O at 1.50 Å, 1 F at 1.63 Å
O ×4; neighbours 1 P at 1.51 Å, 5 K at 2.73–2.97 Å
O ×8; neighbours 1 P at 1.50 Å, 5 K at 2.65–3.51 Å
F ×4; neighbours 1 P at 1.63 Å, 4 K at 2.63–3.42 Å
Volume 111.1 Å³ per formula unit, formation energy -2.699 eV/atom

-----

## Relaxed crystal structures (calculated, from a machine-learned potential, ±0.7 kcal/mol per atom)

### SrInZrSbO6
Space group F-43m (No. 216), 40 atoms in the conventional cell
Cell: a = 8.113 Å
Sr ×4 at 0.0000 0.0000 0.5000; neighbours 12 O at 2.87 Å
Zr ×4 at 0.7500 0.7500 0.2500; neighbours 6 O at 2.08 Å
In ×4 at 0.0000 0.0000 0.0000; neighbours 12 O at 2.87 Å
Sb ×4 at 0.2500 0.7500 0.2500; neighbours 6 O at 1.98 Å
O ×24 at 0.9936 0.2500 0.2500; neighbours 1 Sb at 1.98 Å, 1 Zr at 2.08 Å, 2 In at 2.87 Å, 2 Sr at 2.87 Å
Volume 133.5 Å³ per formula unit, formation energy -574 kcal/mol
~~~
(end of the data)

Before we talk about the characteristics of people who are good at pronouncing English, there are some of the most important things to know first.
That is, even if you blindly correct the pronunciation of English, it is difficult to obtain the effect. If you don't choose an effective method that specializes in pronunciation correction and train your pronunciation according to the content, you will not be able to improve as much as you want, no matter how much time you spend.
Now, let's explain what training is effective for correcting English pronunciation.

[Related article] What is a really effective way to practice English pronunciation?

Understand the difference between Japanese and English sounds

I've tried various methods that specialize in pronunciation correction, but I'm sure there are many people who feel that they can't get out of Japanese English pronunciation.
The sounds of English and Japanese are completely different in the first place, and even if a Japanese who speaks only Japanese suddenly tries to speak English, he "speaks by replacing it with the sound of Japanese that is closest to the sound of English." You can only do that. This is the reason why Japanese English becomes Katakana English.
Let me give you an example with simple words. For example, the word time. When trying to pronounce this, it tends to be pronounced as "time" in katakana, and many people will remember how to read it by replacing it with katakana in the first place. However, even if it is pronounced as thyme, it is far from the native pronunciation. This is the pitfall of Japanese and English.
Since English has so many sounds that it cannot be compared with Japanese, it is impossible to replace it with katakana and try to learn English pronunciation. First of all, you need to understand this.

"Native muscle exercise" necessary to pronounce English with English sounds

In order to remember the native pronunciation of English without making it katakana, it is essential that you can pronounce the sound yourself.
Native muscle exercise is highly effective here. It's a training method with a name like muscle training!
Native muscle exercise aims to train the muscles around the mouth and vocal cords (throat) that natives naturally use when speaking English so that they can pronounce English in the same way as natives speak.
By learning how to move your lips, tongue and throat, that is, by training your native muscles, you will be able to utter the original sounds of English from your mouth. Native muscle exercises are effective in correcting English pronunciation.

Summary: What kind of person is good at English pronunciation?

For those who are good at pronunciation in English, it is a major premise that pronunciation is corrected by the correct training method. On top of that, by having many opportunities for output as introduced this time, it is possible to increase the speed of improvement at once.

Pasted in at this point: calculated results
____________
Crystal structures (calculated, ±3 kJ/mol per atom)

MgBi4O8
Space group P1 (No. 1), 13 atoms in the conventional cell
Cell: a = 5.650 Å, b = 6.155 Å, c = 6.434 Å, α = 106.75 °, β = 90.41 °, γ = 111.93 °
Mg ×1 at 0.6718 0.8608 0.9024; neighbours 4 O at 1.97–2.05 Å
Bi ×1 at 0.7934 0.0949 0.4135; neighbours 5 O at 2.05–2.55 Å
Bi ×1 at 0.2464 0.9933 0.6730; neighbours 5 O at 2.11–2.63 Å
Bi ×1 at 0.4667 0.4455 0.2775; neighbours 5 O at 2.14–2.61 Å
Bi ×1 at 0.0102 0.5156 0.9946; neighbours 6 O at 2.06–2.23 Å
O ×1 at 0.8427 0.8823 0.6372; neighbours 1 Mg at 1.98 Å, 2 Bi at 2.11–2.28 Å
O ×1 at 0.7518 0.2190 0.0830; neighbours 1 Mg at 2.05 Å, 3 Bi at 2.10–2.61 Å
O ×1 at 0.2925 0.7627 0.8769; neighbours 1 Mg at 1.99 Å, 2 Bi at 2.07–2.27 Å
O ×1 at 0.7901 0.7244 0.1048; neighbours 1 Mg at 1.97 Å, 3 Bi at 2.09–2.55 Å
O ×1 at 0.2452 0.2897 0.9610; neighbours 3 Bi at 2.14–2.23 Å
O ×1 at 0.2360 0.6614 0.3034; neighbours 3 Bi at 2.11–2.63 Å
O ×1 at 0.7900 0.3801 0.6943; neighbours 2 Bi at 2.06–2.13 Å
O ×1 at 0.1858 0.2073 0.4406; neighbours 3 Bi at 2.05–2.36 Å
Volume 197.1 Å³ per formula unit, formation energy -1639 kJ/mol

Mg3BiO4
Space group Pm-3m (No. 221), 8 atoms in the conventional cell
Cell: a = 4.625 Å
Mg ×3 at 0.0000 0.5000 0.5000; neighbours 6 O at 2.31 Å
Bi ×1 at 0.0000 0.0000 0.0000; neighbours 6 O at 2.31 Å
O ×3 at 0.5000 0.0000 0.0000; neighbours 4 Mg at 2.31 Å, 2 Bi at 2.31 Å
O ×1 at 0.5000 0.5000 0.5000; neighbours 6 Mg at 2.31 Å
Volume 98.9 Å³ per formula unit, formation energy -1489 kJ/mol
Same arrangement of atoms: Mg3MnO4, SrCa3O4, Mg3CeO4, Mg3ZnO4

MgBi4O8
Space group Cm (No. 8), 26 atoms in the conventional cell
Cell: a = 12.986 Å, b = 3.353 Å, c = 10.503 Å, β = 116.07 °
Mg ×2 at 0.8024 0.5000 0.7967; neighbours 6 O at 2.07–2.22 Å
Bi ×2 at 0.6268 0.0000 0.8767; neighbours 6 O at 2.06–2.17 Å
Bi ×2 at 0.6162 0.5000 0.4638; neighbours 7 O at 2.12–2.90 Å
Bi ×2 at 0.3793 0.5000 0.5634; neighbours 7 O at 2.09–2.92 Å
Bi ×2 at 0.3764 0.0000 0.1709; neighbours 6 O at 2.13–2.85 Å
O ×2 at 0.3737 0.5000 0.2943; neighbours 4 Bi at 2.13–2.86 Å
O ×2 at 0.4507 0.0000 0.7698; neighbours 3 Bi at 2.06–2.57 Å, 1 Mg at 2.07 Å
O ×2 at 0.5640 0.0000 0.3150; neighbours 3 Bi at 2.19–2.23 Å
O ×2 at 0.6255 0.5000 0.7450; neighbours 1 Mg at 2.12 Å, 4 Bi at 2.17–2.92 Å
O ×2 at 0.1508 0.0000 0.0165; neighbours 3 Bi at 2.16–2.65 Å
O ×2 at 0.7572 0.0000 0.6425; neighbours 3 Bi at 2.09–2.58 Å, 2 Mg at 2.22 Å
O ×2 at 0.8009 0.0000 0.9268; neighbours 3 Bi at 2.08–2.85 Å, 2 Mg at 2.17 Å
O ×2 at 0.2710 0.0000 0.4424; neighbours 3 Bi at 2.12–2.20 Å
Volume 205.4 Å³ per formula unit, formation energy -1582 kJ/mol

MgBi2O4
Space group P-1 (No. 2), 14 atoms in the conventional cell
Cell: a = 6.254 Å, b = 6.318 Å, c = 6.354 Å, α = 70.74 °, β = 70.23 °, γ = 67.63 °
Mg ×2 at 0.5127 0.7962 0.7272; neighbours 5 O at 2.01–2.11 Å
Bi ×2 at 0.2477 0.4212 0.7602; neighbours 5 O at 2.07–2.81 Å
Bi ×2 at 0.8890 0.0817 0.7677; neighbours 5 O at 2.07–2.71 Å
O ×2 at 0.4161 0.5510 0.2960; neighbours 3 Bi at 2.08–2.73 Å, 1 Mg at 2.11 Å
O ×2 at 0.3257 0.1440 0.6142; neighbours 2 Mg at 2.03–2.07 Å, 2 Bi at 2.07–2.71 Å
O ×2 at 0.2908 0.1855 0.0899; neighbours 1 Mg at 2.01 Å, 2 Bi at 2.16 Å
O ×2 at 0.1706 0.7992 0.9437; neighbours 3 Bi at 2.07–2.81 Å, 1 Mg at 2.11 Å
Volume 106.3 Å³ per formula unit, formation energy -1109 kJ/mol
____________
(end of the data)

In this article, I have introduced three characteristics of people who are good at pronouncing English:
they are interested in people, they are
not afraid of making mistakes, and
they like to talk.

In any case, the first thing to do is "learn how to speak English." Discovering Sounds can help you correct your English pronunciation through native muscle exercises by a Japanese teacher. If you are interested, please take a trial lesson!